From Unmanned Systems Magazine: Military looks to startup world to speed technological innovation

[a data listing, not part of this page]
+++
Crystal structure (computed, ±0.7 kcal/mol per atom)

MoW3Te2Se4S2
Space group P3m1 (No. 156), 12 atoms in the conventional cell
Cell: a = 3.298 Å, c = 35.362 Å
Te ×1 at 0.0000 0.0000 0.3396; neighbours 3 W at 2.69 Å, 6 Te at 3.30 Å
Te ×1 at 0.0000 0.0000 0.2325; neighbours 3 W at 2.69 Å, 6 Te at 3.30 Å
Mo ×1 at 0.0000 0.0000 0.0934; neighbours 6 Se at 2.52 Å
W ×1 at 0.0000 0.0000 0.4732; neighbours 6 S at 2.44 Å
W ×1 at 0.3333 0.6667 0.2860; neighbours 6 Te at 2.69 Å, 6 W at 3.30 Å
W ×1 at 0.3333 0.6667 0.6502; neighbours 6 Se at 2.53 Å
Se ×1 at 0.0000 0.0000 0.6972; neighbours 3 W at 2.53 Å
Se ×1 at 0.3333 0.6667 0.0466; neighbours 3 Mo at 2.52 Å
Se ×1 at 0.3333 0.6667 0.1404; neighbours 3 Mo at 2.53 Å
Se ×1 at 0.0000 0.0000 0.6032; neighbours 3 W at 2.53 Å
S ×1 at 0.3333 0.6667 0.4302; neighbours 3 W at 2.44 Å
S ×1 at 0.3333 0.6667 0.5162; neighbours 3 W at 2.44 Å
Volume 333.2 Å³ per formula unit, formation energy -150 kcal/mol


Relaxed crystal structures (computed, machine-learned potential, ±0.05 eV/atom)

### CaNi5H
Space group Cmmm (No. 65), 14 atoms in the conventional cell
Cell: a = 4.853 Å, b = 8.920 Å, c = 3.913 Å
Ca ×2 at 0.0000 0.5000 0.5000; neighbours 2 H at 2.43 Å, 18 Ni at 2.85–3.21 Å
Ni ×4 at 0.5000 0.3197 0.5000; neighbours 1 H at 1.61 Å, 8 Ni at 2.38–2.73 Å, 3 Ca at 2.85–2.91 Å
Ni ×2 at 0.0000 0.0000 0.0000; neighbours 2 H at 1.96 Å, 8 Ni at 2.53 Å, 4 Ca at 3.12 Å
Ni ×4 at 0.2500 0.2500 0.0000; neighbours 8 Ni at 2.38–2.54 Å, 4 Ca at 3.21 Å
H ×2 at 0.0000 0.0000 0.5000; neighbours 4 Ni at 1.61–1.96 Å, 2 Ca at 2.43 Å
Volume 84.7 Å³ per formula unit, formation energy -0.077 eV/atom

---

### TmRh4B4
Space group P4_2/nmc (No. 137), 18 atoms in the conventional cell, origin choice 2
Cell: a = 5.279 Å, c = 7.358 Å
Tm ×2 at 0.2500 0.7500 0.7500; neighbours 12 Rh at 2.91–3.14 Å, 12 B at 2.99–3.12 Å
B ×8 at 0.0797 0.2500 0.8980; neighbours 1 B at 1.80 Å, 5 Rh at 2.18–2.21 Å, 3 Tm at 2.99–3.12 Å
Rh ×8 at 0.5012 0.2500 0.6036; neighbours 5 B at 2.18–2.21 Å, 6 Rh at 2.63–3.05 Å, 3 Tm at 2.91–3.14 Å
Volume 102.5 Å³ per formula unit, formation energy -0.573 eV/atom
Same arrangement of atoms: LuCo4B4, UCo4B4, YCo4B4, NdRh4B4

---

### K4Nb2S10O
Space group Pca2_1 (No. 29), 68 atoms in the conventional cell
Cell: a = 12.538 Å, b = 7.467 Å, c = 17.698 Å
K ×4 at 0.9393 0.2895 0.1649; neighbours 9 S at 3.04–3.68 Å
K ×4 at 0.9019 0.3561 0.4651; neighbours 1 O at 2.81 Å, 9 S at 3.22–3.87 Å
K ×4 at 0.2390 0.3172 0.8021; neighbours 1 O at 3.17 Å, 9 S at 3.18–3.56 Å
K ×4 at 0.2376 0.1601 0.0310; neighbours 1 O at 2.61 Å, 7 S at 3.19–3.80 Å
Nb ×4 at 0.9622 0.2434 0.8962; neighbours 1 O at 1.76 Å, 6 S at 2.46–2.88 Å
Nb ×4 at 0.3971 0.7156 0.7047; neighbours 7 S at 2.24–2.84 Å
S ×4 at 0.3507 0.5191 0.9547; neighbours 1 S at 2.08 Å, 1 Nb at 2.48 Å, 4 K at 3.31–3.40 Å
S ×4 at 0.7671 0.2485 0.8105; neighbours 1 S at 2.07 Å, 2 Nb at 2.50–2.88 Å, 3 K at 3.27–3.66 Å
S ×4 at 0.9287 0.7461 0.1428; neighbours 1 S at 2.08 Å, 1 Nb at 2.45 Å, 4 K at 3.19–3.87 Å
S ×4 at 0.4877 0.0339 0.2933; neighbours 1 S at 2.08 Å, 2 Nb at 2.48–2.84 Å, 2 K at 3.37–3.55 Å
S ×4 at 0.4341 0.0816 0.8845; neighbours 1 S at 2.08 Å, 1 Nb at 2.46 Å, 3 K at 3.24–3.62 Å
S ×4 at 0.3384 0.7686 0.0057; neighbours 1 S at 2.08 Å, 1 Nb at 2.48 Å, 3 K at 3.12–3.23 Å
S ×4 at 0.4945 0.5242 0.7976; neighbours 2 Nb at 2.49 Å, 4 K at 3.04–3.56 Å
S ×4 at 0.1786 0.4932 0.1384; neighbours 1 Nb at 2.24 Å, 5 K at 3.22–3.68 Å
+++
-- end --


Recognizing the need to revitalize its procurement process, the Pentagon established a fast-track organization two years ago that would accelerate delivery of critical new technologies and systems to its warfighters. 
Under the office of the Undersecretary of Defense for Research and Engineering, the new Defense Innovation Unit, known as DIU, would serve as a direct pipeline to connect military customers with non-traditional businesses. 
Its creators made a conscious initial choice not to locate DIU too close to the Pentagon’s flagpole, and the mainstream contracting and procurement machine in its shadow. Rather, the agency opened its first office at Mountain View, Calif., in Silicon Valley, expanding to Cambridge, Massachusetts, in July 2016 and then Austin, Texas, all before hanging a fourth shingle in Washington, D.C.  
These locations provide rich pools of brainpower and investment capital that might otherwise go unnoticed, DIU’s creators believe. While traditional military procurement could take months, DIU already boasts that one new contract agreement took a mere 31 days to finalize. Though this is the exception to the rule, DIU still is aiming to streamline the process so that deals are done within 60 days. 
“The DOD [Department of Defense] stood us up to leverage the significant amount of investment and capabilities happening not within the realm of traditional contractors, but rather on the open commercial market,” says Orin Hoffman, who serves as DIU’s expert in autonomy and robotics. 
Hoffman says the Boston area, where he is based, was chosen because it is home to a significant robotics and artificial intelligence “ecosystem.” He sees his job as leveraging the relationships among the small and big companies there and the military services and departments that could use both the hardware and software innovations they have to offer. 
“DIU is looking to lower the barrier of entry [for] companies that otherwise do not have DOD incentives because of all of the rules and regulations that slow down the award for any contract,” says David Rothzeid, an Air Force major who serves as the agency’s director of acquisition pathways. 
“It’s simple to state, but difficult to execute,” Hoffman says. “It’s important to note that with a lot of what is occurring in the commercial space, especially with start-up companies, building relationships is essential.” 
The agency takes a deliberate and competitive approach to its mission, Rothzeid says. The process entails having companies produce what are known as solution briefs, which address capability gaps among military services and agencies. 
“We try to match the best of technology vendors to address those capability gaps, in order for us to develop very specific contracts,” Rothzeid says.  
Companies that can be as small as two-person garage shops are constantly developing new capabilities but are wary of sharing them publicly, for fear of having their ideas appropriated and marketed by someone else. 
“It is fairly common for a company in the early stage to develop products in what they call ‘self mode,’ in order to get a head start in the marketplace,” Hoffman says. “But for us to be able to decide what technologies to invest in, we need to know what’s being developed at that edge of innovation.”
For this reason, Hoffman says, DIU prefers to work with these so-called “off companies.” The agency serves as a launch customer for them whenever warranted, providing funding for prototype developments. It can negotiate agreements between small companies and military users that protect smaller developers’ intellectual property. 
“A key element in our model is to convince these companies to work with the Defense Department. Respect for trade secrets is critical,” Hoffman says. 
Prospective vendors who visit the DIU web site,, will find an easily navigable menu that outlines how to work with the agency. It provides the names of companies who had success through the process, and lists the key areas of expertise that are in high demand within the U.S. armed forces: 

  • AI – putting machine-learning capabilities to use for “operational impact.”
  • Autonomy – incorporating systems that can operate by themselves or interact with human operators at scalable levels, or mitigating threats posed by adversaries’ autonomous systems.
  • Human systems – particularly in the realm of force protection. Survivability, and biomedical training play key roles. 
  • Information technology – managing the flow of information and making it accessible and useful to warfighters.
  • Space – ensuring that access to satellites and other assets is available on demand, and facilitating data transfer. 

“As far as tangible benefits, there has been a number of project successes, ranging from the way the Air Force does software development, to the fielding of counter-UAS capabilities,” Hoffman says. 
It is important to note, Hoffman says, that DIU is doing more than merely investing in companies that produce prototype systems. Interaction with companies is only the first step. The process requires working closely with the military program offices to change and adapt their typically linear development process. Figuring out how to use rapid, iterative commercial-design development and fit it into an atypical acquisition program is a significant challenge, he says. 
“But it is as important a part of our charter as anything else,” Hoffman says.
Because there are always areas within the armed forces that experiment with innovation, Hoffman believes DIU will remain a permanent and evolving fixture within the Pentagon hierarchy. When a new technology or process emerges and proves successful, it presumably would make the transition into the individual services’ program offices for further refinement before moving out into the hands of soldiers, sailors, airmen and Marines. DIU, then, would move on to the next innovation challenge. 
“From a robotics perspective, I’d note that DOD is entering a challenging time — where we introduce increasing levels of autonomy and AI into hardware systems,” Hoffman says. 
Innovations should continue to proceed in hardware, Hoffman says, but software would need to advance at a comparable pace.
“This is challenging from a programmatic as well as user-focused design perspective,” Hoffman says. “As we look at the next challenges in unmanned systems, it will become increasingly important for DOD to embrace not just these technologies, but also the commercial processes — to field effective capabilities to the warfighter.” 
Two years into its existence, DIU has shown some remarkable successes, Rothzeid says. Companies that compete in its solicitation process are growing in number. Repeat contract awards are an indicator of its efficacy, as are the increases in demand signals coming the agency’s way from within DOD organizations. Third-party investors are catching wind of this, and becoming more willing to invest in these enterprises. This private equity functions as a force multiplier in relation to the dollars the Pentagon puts into investment, which ultimately saves taxpayer dollars. 
The need for quicker procurement has led the Air Force to follow its own route toward a more efficient process. The service established a relationship with Techstars, the Boulder, Colo.-based business-accelerator firm, in order to help resolve the issue. 
“The Air Force noticed in the past few years that commercial industry was accelerating past them,” says Warren Katz, managing director of Techstars’ Air Force autonomous technology accelerator program. 
“The Pentagon was realizing that adversaries can buy [new technologies] off the shelf, simply avoiding an acquisition system that is antiquated and ponderous,” Katz says. 
The Air Force watched Techstars work with very select groups of small startup companies, liked what it saw, and entered a one-year agreement to collaborate in bringing what these businesses had to offer to the force. The Air Force’s AFWERX, which fosters technological innovation, serves as the umbrella organization. (The acronym stands alone and does not represent an abbreviation for a phrase name.)
Techstars’ approach provided a welcome respite for the Air Force’s cumbersome SBIR (Small Business Innovation Research) program, Katz says. 
“Companies became addicted or dependent upon SBIR grants and never actually commercialize their research or their product, because the money comes too easily. It creates welfare recipients that DOD doesn’t want to have,” Katz says. 
In collaboration with AFWERX, Techstars is in the process of implementing a series of changes aimed at running a sweep around the SBIR process. 
The first phase, now under way, entails changing SBIR funding to $50,000 for 90 days, down from $150,000 per year. By shrinking the time, the hope is to award a contract within 30 days instead of six months. 
The second phase, which is still under development, would change SBIR contracts into commercial product purchase orders, Katz says. As of now, they tend to be labor contracts, which require small businesses to establish the same time sheets and financial reporting systems as larger corporations must — something they simply do not want to do.
“This has multiple benefits. It gets small businesses out of [the perception that they must function as] defense contractors. It interfaces with the way a company sells to everyone else in the world,” Katz says. 
The third phase, also in the planning stage, would establish some form of open-contract mechanism that would allow a DOD customer to buy a product directly and without waiting for a competition among vendors to take place. 
“A company can wire-transfer the money from their budget to [the business], with an open purchase order. It’d be the money of the customer or user, out of their own budget, paying for the product,” Katz says. 
As it unfolds, the process is being closely watched by other military agencies and other entities of the federal government as well, Katz says. 
“All the other services see this and want to copy it, changing the SBIR program forever,” Katz says. “And it’s much more appealing for non-traditional providers. It looks and smells much more like their corporate clients.”

Above: Air Force officials and startups meet at a Techstars event. Photo: Techstars. Below: The Defense Innovation Unit's Orin Hoffman discusses DIU at AUVSI's Defense. Protection. Security conference in 2018. Photo: AUVSI

The Defense Innovation Unit's Orin Hoffman discusses DIU at AUVSI's Defense. Protection. Security conference in 2018. Photo: AUVSI